[Input]
____________
Relaxed crystal structures (calculated, ±0.05 eV per atom)

### CsGdO3
Space group Pm-3m (No. 221), 5 atoms in the conventional cell
Cell: a = 4.571 Å
Cs ×1 at 0.5000 0.5000 0.5000
Gd ×1 at 0.0000 0.0000 0.0000
O ×3 at 0.0000 0.0000 0.5000
Volume 95.5 Å³ per formula unit, formation energy -9.82 eV per formula unit

### Cs3GdP2O8
Space group P2_1 (No. 4), 56 atoms in the conventional cell
Cell: a = 10.273 Å, b = 10.348 Å, c = 10.518 Å, β = 107.85 °
Cs ×2 at 0.7149 0.8969 0.4792
Cs ×2 at 0.5241 0.3178 0.2807
Cs ×2 at 0.0323 0.2680 0.1677
Cs ×2 at 0.3320 0.5146 0.9565
Cs ×2 at 0.0092 0.9165 0.2924
Cs ×2 at 0.2718 0.9824 0.0654
Gd ×2 at 0.8401 0.5642 0.3349
Gd ×2 at 0.3414 0.7087 0.3319
P ×2 at 0.0951 0.5863 0.1420
P ×2 at 0.3621 0.0561 0.4236
P ×2 at 0.5987 0.6954 0.1473
P ×2 at 0.1348 0.7144 0.5774
O ×2 at 0.9752 0.5690 0.2003
O ×2 at 0.2251 0.5185 0.2353
O ×2 at 0.0542 0.5313 0.0014
O ×2 at 0.6312 0.5480 0.1649
O ×2 at 0.5664 0.7346 0.0022
O ×2 at 0.7304 0.7606 0.2389
O ×2 at 0.4764 0.7256 0.1989
O ×2 at 0.2920 0.1441 0.3074
O ×2 at 0.3836 0.9200 0.3715
O ×2 at 0.5054 0.1094 0.5010
O ×2 at 0.2790 0.0430 0.5210
O ×2 at 0.1231 0.8513 0.6330
O ×2 at 0.2164 0.7219 0.4768
O ×2 at 0.9873 0.6710 0.5020
O ×2 at 0.2015 0.6220 0.6907
O ×2 at 0.1380 0.7308 0.1470
Volume 266.1 Å³ per formula unit, formation energy -40.30 eV per formula unit

### CsGdS2
Space group R-3m (No. 166), 12 atoms in the conventional cell
Cell: a = 4.092 Å, c = 23.944 Å
Cs ×3 at 0.3333 0.6667 0.6667
Gd ×3 at 0.6667 0.3333 0.8333
S ×6 at 0.0000 0.0000 0.7716
Volume 115.8 Å³ per formula unit, formation energy -8.51 eV per formula unit

### CsGdTe4
Space group P4/nbm (No. 125), 12 atoms in the conventional cell, origin choice 2
Cell: a = 6.841 Å, c = 9.293 Å
Cs ×2 at 0.2500 0.2500 0.0000
Gd ×2 at 0.2500 0.2500 0.5000
Te ×8 at 0.1062 0.6062 0.3051
Volume 217.4 Å³ per formula unit, formation energy -6.80 eV per formula unit

### Cs3Ge
Space group P6_3/mmc (No. 194), 8 atoms in the conventional cell
Cell: a = 8.670 Å, c = 6.149 Å
Cs ×6 at 0.3684 0.1842 0.7500
Ge ×2 at 0.6667 0.3333 0.2500
Volume 200.2 Å³ per formula unit, formation energy 0.71 eV per formula unit

### CsGe
Space group P-43n (No. 218), 64 atoms in the conventional cell
Cell: a = 13.516 Å
Cs ×8 at 0.3318 0.3318 0.3318
Cs ×24 at 0.3356 0.1424 0.0645
Ge ×8 at 0.0672 0.0672 0.0672
Ge ×24 at 0.0628 0.3161 0.4275
Volume 77.2 Å³ per formula unit, formation energy -0.56 eV per formula unit
____________

[To do]
Write out the line before this that has "0.1989".

[Result]
O ×2 at 0.4764 0.7256 0.1989